
Oculus Story Studio

Unreal Engine

10 minutes

There is the narrator who is not present. The narrator is a part of an introduction and closing scene that sets up the backstory and the conclusion. After the intro, we are brought into Henry’s home and there is no more narration until the end (we are brought back to the introduction scene). During the main story part, there is no dialogue, only sound effects to show the meanings.

There is no subtitles, only the logo and instructions/credits done in a 3d/2d way.  During this part (at the beginning and end) it is against a black background. 

Story Arch
Socratic method with narration.
The narrator starts by lighting up pictures of the character and describing them. As he sets up the story, we see other pictures of the protagonist (which are slightly animated) one after the other, illuminated so it is easy to perceive what happens next. We are then brought into the house and the story begins. There is a build up, climax and resolution. At the end of the story (the “happily ever after”) we go back to the picture frame scene, except this time we see happy scenes as the narrator explains how the story resolves. This is a bit reminiscent of a fairytale film where we start with the book, it opens, we see some intro pages along with a narration and then at the end of the film, we see the “The End” and the book closes.

Done with UnReal Engine at a very high quality. The entire room is modelled carefully and there is a very beautiful representation of daylight in the space. You are seated by the table and remain there for the whole story. The lighting changes as particle effects tell the story. The intro and closing frame scene feature 3d picture frames which are lit gently with a spotlight.

The shots were full environments, you have no body, but it is as if you are in the room, seated at the table.

Color Palette
It was in color, hyper-saturated and bright with a warm tint. A bit like a Pixar story.

The intro and ending showed the frames directly in front of you, a bit scattered. The room that you are in allows you to see a floor above, below and a room to the right. The location is perfect for voyeurism in the home. The action mostly happens directly in front of you. I looked around at the very beginning to get my bearings, but once the story began, I rarely turned around.

Point of View
You are a bystander in this space, the location is fixed and it is one location for the main part of the film, you cannot move. Time does not change, we see one moment in time.

Looking Around
When we arrive in the scene, there is no Henry or anything really happening, so you look around to get your bearings. Once Henry enters the room, all the action mainly happens in front of you.

It was fixed and linear, you could not pause, fast forward or interact. I didn’t mind this, nor the fixed position, I felt that this was the best way to go forward with the story. 

It was immersive voice over sound, dialogue was mapped and placed in the space which encouraged me to turn and look around. This 360 sound made it highly immersive. All scenes had a music soundtrack underlying the sound effects and voices. They really used sound to the potential and it worked very well to bring forth the emotion. The narrator’s voice was also very clear and brought to mind a “fairytale” story film.

How many lines further on contain "C5-C8"?

<<<
# Deprotonation enthalpies (computed, gas phase, 298.15 K, ±0.5 kcal/mol)

## CSc1cnc(C(=O)O)nc1

{"ion_formed": "CSc1cnc(C(=O)[O-])nc1", "atom": "O", "deprotonation_enthalpy_kcal_per_mol": 338.5}

## CSc1cnc(C(N)=O)nc1

{"ion_formed": "CSc1cnc(C([NH-])=O)nc1", "atom": "N", "deprotonation_enthalpy_kcal_per_mol": 357.3}

## CSc1cnc(CO)nc1

{"ion_formed": "CSc1cnc(C[O-])nc1", "atom": "O", "deprotonation_enthalpy_kcal_per_mol": 371.9}

## CSc1cnc(NC(C)=O)nc1

{"ion_formed": "CSc1cnc([N-]C(C)=O)nc1", "atom": "N", "deprotonation_enthalpy_kcal_per_mol": 344.9}
{"ion_formed": "[CH2-]C(=O)Nc1ncc(SC)cn1", "atom": "C", "deprotonation_enthalpy_kcal_per_mol": 362.3}

## CSc1cnc(O)nc1

{"ion_formed": "CSc1cnc([O-])nc1", "atom": "O", "deprotonation_enthalpy_kcal_per_mol": 336.4}

-----

Bond lengths and angles, calculated (gas phase, atoms numbered as in the SMILES, hydrogens last):

CN(C)[C@@]1(C(C)(C)C)COC[C@H](CNc2ccncc2C#N)C1

bond     length (Å)
C1-N2    1.444
N2-C3    1.450
N2-C4    1.470
C4-C5    1.582
C5-C6    1.530
C5-C7    1.537
C5-C8    1.535
C4-C9    1.540
C9-O10   1.412
O10-C11  1.412
C11-C12  1.521
C12-C13  1.525
C13-N14  1.449
N14-C15  1.354
C15:C16  1.403
C16:C17  1.383
C17:N18  1.341
N18:C19  1.329
C19:C20  1.393
C20-C21  1.426
C21#N22  1.160
C12-C23  1.525
C23-C4   1.543
C20:C15  1.413

angle      value (degrees)
C1-N2-C3   111.3
C1-N2-C4   119.2
C3-N2-C4   120.7
N2-C4-C5   116.2
N2-C4-C9   108.1
N2-C4-C23  107.2
C5-C4-C9   109.0
C5-C4-C23  111.0
C9-C4-C23  104.6
C4-C5-C6   110.5
C4-C5-C7   112.3
C4-C5-C8   112.3
C6-C5-C7   107.3
C6-C5-C8   108.1

CN(C)[C@@]1(C(F)(F)F)C[C@@H](C(C)(C)CP(C)C)C[C@H](NN)S1

bond     length (Å)
C1-N2    1.458
N2-C3    1.459
N2-C4    1.461
C4-C5    1.546
C5-F6    1.343
C5-F7    1.342
C5-F8    1.332
C4-C9    1.539
C9-C10   1.531
C10-C11  1.560
C11-C12  1.529
C11-C13  1.531
C11-C14  1.542
C14-P15  1.855
P15-C16  1.839
P15-C17  1.838
C10-C18  1.528
C18-C19  1.516
C19-N20  1.442
N20-N21  1.420
C19-S22  1.847
S22-C4   1.838

angle      value (degrees)
C1-N2-C3   109.2
C1-N2-C4   117.9
C3-N2-C4   118.0
N2-C4-C5   111.9
N2-C4-C9   108.4
N2-C4-S22  105.3
C5-C4-C9   109.9
C5-C4-S22  109.0
C9-C4-S22  112.3
C4-C5-F6   110.9
C4-C5-F7   113.2
C4-C5-F8   112.6
F6-C5-F7   106.2
F6-C5-F8   106.9
>>>

3